A Christian in a Hijab
A Christian in a Hijab
By Anastasia Marcum.
Anastasia participated in our pilot program for Clarify in Asheville last summer. For Lent, Rachel has chosen to wear a hijab in an attempt to appreciate the Journey of Muslim women in America. She is blogging about her experience, and we are honored for Rachel to share with us here.
Lent has recently become one of my favorite times of the year. It is a time that I have found where I can truly step out of my comfort zone as I draw closer to God. Forty days is the perfect amount of time; it is just long enough to get immersed into something new, yet it is a short enough to have an end in sight.
[a table of results, not part of this page]
<<<
Heats of reaction (calculated, gas phase, 298.15 K, ±0.3 to 0.7 kcal/mol)

reaction: type | ΔH (kcal/mol) | ΔG (kcal/mol) | log10 K
chloroethane, CCCl + water, O = ethanol, CCO + hydrogen chloride, Cl: exchange of chlorine for hydroxyl | 6.4 | 6.9 | -5.0
chloroethane, CCCl + chlorine, ClCl = ClCCCl + hydrogen chloride, Cl: chlorination of a saturated carbon | -27.3 | -26.6 | 19.5
chloroethane, CCCl + methane, C = ethane, CC + chloromethane, CCl: exchange of groups with methane | 4.7 | 4.6 | -3.4
chloroethane, CCCl + chlorine, ClCl = CC(Cl)Cl + hydrogen chloride, Cl: chlorination of a saturated carbon | -27.4 | -26.9 | 19.7
chloroethane, CCCl = ethylene, C=C + hydrogen chloride, Cl: loss of hydrogen chloride | 17.1 | 7.8 | -5.7
CCOc1cnccn1 + chlorine, ClCl = CCOc1cncc(Cl)n1 + hydrogen chloride, Cl: chlorination of the aromatic ring | -30.0 | -29.6 | 21.7
CCOc1cnccn1 + chlorine, ClCl = CCOc1cnc(Cl)cn1 + hydrogen chloride, Cl: chlorination of the aromatic ring | -29.1 | -28.6 | 20.9
CCOc1cnccn1 + chlorine, ClCl = ClCCOc1cnccn1 + hydrogen chloride, Cl: chlorination of a saturated carbon | -26.7 | -26.1 | 19.1
CCOc1cnccn1 + methane, C = ethane, CC + COc1cnccn1: exchange of groups with methane | 5.8 | 5.1 | -3.7
CCOc1cnccn1 + nitric acid, O[N+](=O)[O-] = CCOc1nccnc1[N+](=O)[O-] + water, O: nitration of the aromatic ring with nitric acid | -23.5 | -22.6 | 16.6
CCOc1cnccn1 + nitric acid, O[N+](=O)[O-] = CCOc1cnc([N+](=O)[O-])cn1 + water, O: nitration of the aromatic ring with nitric acid | -27.5 | -26.2 | 19.2
CCOc1cnccn1 + chlorine, ClCl = CC(Cl)Oc1cnccn1 + hydrogen chloride, Cl: chlorination of a saturated carbon | -31.3 | -30.5 | 22.3
O=[N+]([O-])C=CCS + chlorine, ClCl = O=[N+]([O-])C=CC(S)Cl + hydrogen chloride, Cl: chlorination of a saturated carbon | -25.3 | -24.7 | 18.1
O=[N+]([O-])C=CCS + water, O = O=[N+]([O-])CC(O)CS: addition of water to the C=C bond | -13.5 | -1.5 | 1.1
O=[N+]([O-])C=CCS + 3 hydrogen, [H][H] = NC=CCS + 2 water, O: reduction of the nitro group with hydrogen | -110.4 | -106.8 | 78.3
O=[N+]([O-])C=CCS + hydrogen chloride, Cl = O=[N+]([O-])C(Cl)CCS: addition of hydrogen chloride to the C=C bond | -12.1 | -0.9 | 0.6
O=[N+]([O-])C=CCS + hydrogen, [H][H] = O=[N+]([O-])CCCS: hydrogenation of the C=C bond | -31.3 | -22.1 | 16.2
O=[N+]([O-])C=CCS + hydrogen chloride, Cl = O=[N+]([O-])CC(Cl)CS: addition of hydrogen chloride to the C=C bond | -15.2 | -4.0 | 3.0
O=[N+]([O-])C=CCS + water, O = O=[N+]([O-])C(O)CCS: addition of water to the C=C bond | -15.0 | -3.1 | 2.3
O=[N+]([O-])C=CCS + 1,3-butadiene, C=CC=C = O=[N+]([O-])C1CC=CCC1CS: Diels-Alder reaction with 1,3-butadiene | -44.1 | -28.7 | 21.0
CC(=O)NC=CP + methane, C = ethane, CC + O=CNC=CP: exchange of groups with methane | 9.3 | 9.1 | -6.7
CC(=O)NC=CP + hydrogen chloride, Cl = CC(=O)NC(Cl)CP: addition of hydrogen chloride to the C=C bond | -11.2 | -0.8 | 0.6
CC(=O)NC=CP + chlorine, ClCl = O=C(CCl)NC=CP + hydrogen chloride, Cl: chlorination of a saturated carbon | -26.2 | -25.2 | 18.5
CC(=O)NC=CP + water, O = CC(=O)NCC(O)P: addition of water to the C=C bond | -4.3 | 7.6 | -5.6
CC(=O)NC=CP + hydrogen, [H][H] = CC(=O)NCCP: hydrogenation of the C=C bond | -24.4 | -16.1 | 11.8
CC(=O)NC=CP + bromine, BrBr = CC(=O)NC(Br)C(P)Br: addition of bromine to the C=C bond | -23.1 | -11.6 | 8.5
CC(=O)NC=CP + water, O = acetic acid, CC(=O)O + NC=CP: hydrolysis of the C(=O)-N bond | 3.3 | 2.2 | -1.6
>>>
This semester, I will be graduating with a Bachelor’s degree in Religion and will attend Asbury Theological Seminary in the fall. On Shrove Tuesday (also known as Fat Tuesday), my professors for my capstone religion course asked my classmates and me to put on different religious garbs and walk around campus for twenty minutes. For the sake of this exercise, I chose to wear the hijab. The purpose of the exercise was for us to be aware of our inner emotions, as well as the reactions from our peers. As soon as we returned to class, I had this overwhelming feeling that twenty minutes was not enough time for us to truly understand the purpose of this exercise. It was in these moments that I received an undeniable nudge from God that was pushing me to take this further.
To prevent a hasty decision, I approached one of my professors after class to share with him this nudge that I was feeling. At first my professor was shocked, but immediately became very supportive and encouraging. After class I went home and spent that evening discussing this decision with my momma and I prayed. After a good night’s rest, the nudge was still there, so I decided to message my two friends who are Muslim women. Both friends were ecstatic at the idea of me walking in their shoes for forty days and eagerly helped me construct an idea of how to dress and how to act while wearing the hijab. After spending the day wrestling with the idea further, I went to the evening Ash Wednesday service ready to accept God’s calling to wear the hijab during Lent.
As a person who is chronically curious, I am using these forty days to strengthen my relationship with God as I learn about the Muslim religion and myself. Throughout Lent, I have been writing a blog, where I have been posting reflections a couple times a week. In these reflections, I comment about my daily experiences, conversations that I have had with a variety of people, as well as some of the emotions that I may be experiencing. Here is the link to my blog:
I would be honored if you accompanied me in this journey! May God be with you always!
This photo was taken when Anastasia visited the mosque in Atlanta recently. (She intends to write about this visit soon - be checking her blog to hear the story.)